[Material]
=====
## Conformers, calculated (isolated molecules, atoms numbered as in the SMILES, hydrogens last, ±0.1 kcal/mol)

### OCC[C@@H]1CCC[C@H]2CCC[C@@H]2CC1

conformer: shape | relative energy (kcal/mol)
1: H15-O1-C2-C3 61°; O1-C2-C3-C4 61°; C2-C3-C4-C5 -166° | 0.00
2: H15-O1-C2-C3 -178°; O1-C2-C3-C4 -56°; C2-C3-C4-C5 -60° | 0.45
3: H15-O1-C2-C3 60°; O1-C2-C3-C4 179°; C2-C3-C4-C5 -164° | 0.53
4: H15-O1-C2-C3 56°; O1-C2-C3-C4 -176°; C2-C3-C4-C5 -64° | 0.78
5: H15-O1-C2-C3 -180°; O1-C2-C3-C4 -63°; C2-C3-C4-C5 -154° | 1.26

### OCC[C@@H]1CCC[C@H]2CCC[C@H]2CC1

1: H15-O1-C2-C3 -178°; O1-C2-C3-C4 -173°; C2-C3-C4-C5 66° | 0.00
2: H15-O1-C2-C3 64°; O1-C2-C3-C4 -63°; C2-C3-C4-C5 75° | 0.21
3: H15-O1-C2-C3 -177°; O1-C2-C3-C4 -56°; C2-C3-C4-C5 -61° | 1.24
4: H15-O1-C2-C3 -65°; O1-C2-C3-C4 59°; C2-C3-C4-C5 -175° | 1.28
5: H15-O1-C2-C3 65°; O1-C2-C3-C4 -59°; C2-C3-C4-C5 -59° | 1.43

### OCC[C@@H]1CCC[C@H]2CSCCN[C@@H]12

1: H15-O1-C2-C3 -177°; O1-C2-C3-C4 -56°; C2-C3-C4-C5 -59°; C3 on C4 axial; C9 on C8 equatorial; N13 on C14 axial | 0.00
2: H15-O1-C2-C3 -64°; O1-C2-C3-C4 -56°; C2-C3-C4-C5 -61°; C3 on C4 axial; C9 on C8 equatorial; N13 on C14 axial | 0.23
3: H15-O1-C2-C3 61°; O1-C2-C3-C4 55°; C2-C3-C4-C5 179°; hydrogen bond N13-H···O1 2.17 Å | 0.68
4: H15-O1-C2-C3 177°; O1-C2-C3-C4 82°; C2-C3-C4-C5 -61°; C3 on C4 axial; C9 on C8 equatorial; N13 on C14 axial | 1.06
5: H15-O1-C2-C3 66°; O1-C2-C3-C4 -66°; C2-C3-C4-C5 -140°; C3 on C4 axial; C9 on C8 equatorial; N13 on C14 axial | 2.11

### OCC[C@@H]1CCC[C@@H]2NCC[C@@H]12

1: H13-O1-C2-C3 66°; O1-C2-C3-C4 -61°; C2-C3-C4-C5 -59°; C3 on C4 equatorial; N9 on C8 equatorial; C11 on C12 equatorial | 0.00
2: H13-O1-C2-C3 -178°; O1-C2-C3-C4 -174°; C2-C3-C4-C5 -63°; C3 on C4 equatorial; N9 on C8 equatorial; C11 on C12 equatorial | 0.22
3: H13-O1-C2-C3 -178°; O1-C2-C3-C4 -175°; C2-C3-C4-C5 -62°; C3 on C4 equatorial; N9 on C8 equatorial; C11 on C12 equatorial | 0.29
4: H13-O1-C2-C3 62°; O1-C2-C3-C4 56°; C2-C3-C4-C5 -165°; C3 on C4 equatorial; N9 on C8 equatorial; C11 on C12 equatorial | 0.67
5: H13-O1-C2-C3 -60°; O1-C2-C3-C4 -178°; C2-C3-C4-C5 65°; C3 on C4 equatorial; N9 on C8 equatorial; C11 on C12 equatorial | 0.93

### OCC[C@@H]1CCC[C@@H]2NCC[C@H]12

1: H13-O1-C2-C3 63°; O1-C2-C3-C4 56°; C2-C3-C4-C5 -178°; C3 on C4 equatorial; N9 on C8 equatorial; C11 on C12 axial | 0.00
2: H13-O1-C2-C3 179°; O1-C2-C3-C4 60°; C2-C3-C4-C5 -175°; C3 on C4 equatorial; N9 on C8 equatorial; C11 on C12 axial | 0.19
3: H13-O1-C2-C3 -63°; O1-C2-C3-C4 61°; C2-C3-C4-C5 -177°; C3 on C4 equatorial; N9 on C8 equatorial; C11 on C12 axial | 0.29
4: H13-O1-C2-C3 -58°; O1-C2-C3-C4 179°; C2-C3-C4-C5 -175°; C3 on C4 equatorial; N9 on C8 equatorial; C11 on C12 axial | 0.41
5: H13-O1-C2-C3 64°; O1-C2-C3-C4 -62°; C2-C3-C4-C5 -62°; C3 on C4 equatorial; N9 on C8 equatorial; C11 on C12 axial | 0.60

### OCC[C@@H]1CCC[C@H]2NCC[C@@H]12

1: H13-O1-C2-C3 -178°; O1-C2-C3-C4 -58°; C2-C3-C4-C5 -63°; C3 on C4 equatorial; N9 on C8 axial; C11 on C12 equatorial | 0.00
2: H13-O1-C2-C3 -64°; O1-C2-C3-C4 -62°; C2-C3-C4-C5 -73°; C3 on C4 equatorial; N9 on C8 axial; C11 on C12 equatorial | 0.19
3: H13-O1-C2-C3 -177°; O1-C2-C3-C4 -174°; C2-C3-C4-C5 -65°; C3 on C4 equatorial; N9 on C8 axial; C11 on C12 equatorial | 0.71
4: H13-O1-C2-C3 57°; O1-C2-C3-C4 -177°; C2-C3-C4-C5 -66°; C3 on C4 equatorial; N9 on C8 axial; C11 on C12 equatorial | 0.71
5: H13-O1-C2-C3 60°; O1-C2-C3-C4 180°; C2-C3-C4-C5 65°; C3 on C4 equatorial; N9 on C8 axial; C11 on C12 equatorial | 1.24
=====

[Request]
Copy the lines above exactly.

[Reply]
## Conformers, calculated (isolated molecules, atoms numbered as in the SMILES, hydrogens last, ±0.1 kcal/mol)

### OCC[C@@H]1CCC[C@H]2CCC[C@@H]2CC1

conformer: shape | relative energy (kcal/mol)
1: H15-O1-C2-C3 61°; O1-C2-C3-C4 61°; C2-C3-C4-C5 -166° | 0.00
2: H15-O1-C2-C3 -178°; O1-C2-C3-C4 -56°; C2-C3-C4-C5 -60° | 0.45
3: H15-O1-C2-C3 60°; O1-C2-C3-C4 179°; C2-C3-C4-C5 -164° | 0.53
4: H15-O1-C2-C3 56°; O1-C2-C3-C4 -176°; C2-C3-C4-C5 -64° | 0.78
5: H15-O1-C2-C3 -180°; O1-C2-C3-C4 -63°; C2-C3-C4-C5 -154° | 1.26

### OCC[C@@H]1CCC[C@H]2CCC[C@H]2CC1

1: H15-O1-C2-C3 -178°; O1-C2-C3-C4 -173°; C2-C3-C4-C5 66° | 0.00
2: H15-O1-C2-C3 64°; O1-C2-C3-C4 -63°; C2-C3-C4-C5 75° | 0.21
3: H15-O1-C2-C3 -177°; O1-C2-C3-C4 -56°; C2-C3-C4-C5 -61° | 1.24
4: H15-O1-C2-C3 -65°; O1-C2-C3-C4 59°; C2-C3-C4-C5 -175° | 1.28
5: H15-O1-C2-C3 65°; O1-C2-C3-C4 -59°; C2-C3-C4-C5 -59° | 1.43

### OCC[C@@H]1CCC[C@H]2CSCCN[C@@H]12

1: H15-O1-C2-C3 -177°; O1-C2-C3-C4 -56°; C2-C3-C4-C5 -59°; C3 on C4 axial; C9 on C8 equatorial; N13 on C14 axial | 0.00
2: H15-O1-C2-C3 -64°; O1-C2-C3-C4 -56°; C2-C3-C4-C5 -61°; C3 on C4 axial; C9 on C8 equatorial; N13 on C14 axial | 0.23
3: H15-O1-C2-C3 61°; O1-C2-C3-C4 55°; C2-C3-C4-C5 179°; hydrogen bond N13-H···O1 2.17 Å | 0.68
4: H15-O1-C2-C3 177°; O1-C2-C3-C4 82°; C2-C3-C4-C5 -61°; C3 on C4 axial; C9 on C8 equatorial; N13 on C14 axial | 1.06
5: H15-O1-C2-C3 66°; O1-C2-C3-C4 -66°; C2-C3-C4-C5 -140°; C3 on C4 axial; C9 on C8 equatorial; N13 on C14 axial | 2.11

### OCC[C@@H]1CCC[C@@H]2NCC[C@@H]12

1: H13-O1-C2-C3 66°; O1-C2-C3-C4 -61°; C2-C3-C4-C5 -59°; C3 on C4 equatorial; N9 on C8 equatorial; C11 on C12 equatorial | 0.00
2: H13-O1-C2-C3 -178°; O1-C2-C3-C4 -174°; C2-C3-C4-C5 -63°; C3 on C4 equatorial; N9 on C8 equatorial; C11 on C12 equatorial | 0.22
3: H13-O1-C2-C3 -178°; O1-C2-C3-C4 -175°; C2-C3-C4-C5 -62°; C3 on C4 equatorial; N9 on C8 equatorial; C11 on C12 equatorial | 0.29
4: H13-O1-C2-C3 62°; O1-C2-C3-C4 56°; C2-C3-C4-C5 -165°; C3 on C4 equatorial; N9 on C8 equatorial; C11 on C12 equatorial | 0.67
5: H13-O1-C2-C3 -60°; O1-C2-C3-C4 -178°; C2-C3-C4-C5 65°; C3 on C4 equatorial; N9 on C8 equatorial; C11 on C12 equatorial | 0.93

### OCC[C@@H]1CCC[C@@H]2NCC[C@H]12

1: H13-O1-C2-C3 63°; O1-C2-C3-C4 56°; C2-C3-C4-C5 -178°; C3 on C4 equatorial; N9 on C8 equatorial; C11 on C12 axial | 0.00
2: H13-O1-C2-C3 179°; O1-C2-C3-C4 60°; C2-C3-C4-C5 -175°; C3 on C4 equatorial; N9 on C8 equatorial; C11 on C12 axial | 0.19
3: H13-O1-C2-C3 -63°; O1-C2-C3-C4 61°; C2-C3-C4-C5 -177°; C3 on C4 equatorial; N9 on C8 equatorial; C11 on C12 axial | 0.29
4: H13-O1-C2-C3 -58°; O1-C2-C3-C4 179°; C2-C3-C4-C5 -175°; C3 on C4 equatorial; N9 on C8 equatorial; C11 on C12 axial | 0.41
5: H13-O1-C2-C3 64°; O1-C2-C3-C4 -62°; C2-C3-C4-C5 -62°; C3 on C4 equatorial; N9 on C8 equatorial; C11 on C12 axial | 0.60

### OCC[C@@H]1CCC[C@H]2NCC[C@@H]12

1: H13-O1-C2-C3 -178°; O1-C2-C3-C4 -58°; C2-C3-C4-C5 -63°; C3 on C4 equatorial; N9 on C8 axial; C11 on C12 equatorial | 0.00
2: H13-O1-C2-C3 -64°; O1-C2-C3-C4 -62°; C2-C3-C4-C5 -73°; C3 on C4 equatorial; N9 on C8 axial; C11 on C12 equatorial | 0.19
3: H13-O1-C2-C3 -177°; O1-C2-C3-C4 -174°; C2-C3-C4-C5 -65°; C3 on C4 equatorial; N9 on C8 axial; C11 on C12 equatorial | 0.71
4: H13-O1-C2-C3 57°; O1-C2-C3-C4 -177°; C2-C3-C4-C5 -66°; C3 on C4 equatorial; N9 on C8 axial; C11 on C12 equatorial | 0.71
5: H13-O1-C2-C3 60°; O1-C2-C3-C4 180°; C2-C3-C4-C5 65°; C3 on C4 equatorial; N9 on C8 axial; C11 on C12 equatorial | 1.24

Talent sourcing articles

An index of all articles in the Talent sourcing category.

Find top Prototyping experts

Effective Approaches to Find Prototyping Experts

Find top Prometheus experts

Effective Approaches to Find Prometheus Experts

Find top Prolog experts

Find top PROFINET experts

Effective Approaches to Find PROFINET Experts

Find top Product security experts

Effective Approaches to Find Product Security Experts

Find top Privacy experts

Effective Approaches for Finding Privacy Experts

Find top PowerShell experts

Effective Approaches to Find PowerShell Experts

Find top PostMan experts

Effective Approaches to Find Postman Experts

Find top PostgreSQL experts

Effective Approaches to Find PostgreSQL Experts

Find top Polygraph experts

Effective Approaches to Find Polygraph Experts

Find top POCs experts

Effective Approaches to Find POCs Experts

Find top PKI experts

Effective Approaches for Finding PKI Experts

Find top Physics experts

Effective Approaches to Find Physics Experts

Find top PHP experts

Effective Approaches to Find PHP Experts

Find top PhD experts

Effective Approaches to Find PhD Experts

Find top pfSense experts

Effective Approaches to Find pfSense Experts

Find top Petrochemical experts

Effective Approaches to Finding Petrochemical Experts

Find top Perl experts

Effective Approaches to Find Perl Experts

Find top Pentesting experts

Effective Approaches for Finding Pentesting Experts

Find top PenTest+ experts

Effective Approaches to Find PenTest+ Experts

Find top PCI QSA experts

Effective Approaches to Find PCI QSA Experts

Find top PCI DSS experts

How to Find PCI DSS Experts

Find top PCAP experts

Effective Approaches to Find PCAP Experts

Find top PaaS experts

Find top OWASP experts

Effective Approaches to Find OWASP Experts

Find top OSWP experts

Effective Approaches to Find OSWP Experts

Find top OSWE experts

Effective Approaches to Find OSWE Experts

Find top OSINT experts

Effective Approaches to Find OSINT Experts

Find top OSEE experts

Effective Approaches to Find OSEE Experts

Find top OSCP experts

Finding OSCP Experts: Effective Approaches

Find top OSCE experts

Effective Approaches to Find OSCE Experts

Find top Oracle experts

Effective Approaches to Find Oracle Experts

Find top OpenVZ experts

Effective Approaches to Find OpenVZ Experts

Find top OpenVAS experts

Effective Approaches to Find OpenVAS Experts

Find top OpenStack experts

Effective Approaches to Find OpenStack Experts

Find top Open Source experts

Effective Approaches to Find Open Source Experts

Find top OpenID experts

Effective Approaches to Find OpenID Experts

Find top OpenBSD experts

Effective Approaches to Find OpenBSD Experts

Find top OllyDbg experts

Find top Okta experts

Effective Approaches for Finding Okta Experts

Find top OKR experts

Effective Approaches to Find OKR Experts

Find top Offensive security experts

Effective Approaches to Find Offensive Security Experts

Find top Octave experts

Effective Approaches to Finding Octave Experts

Find top Nuclear experts

Effective Approaches for Finding Nuclear Experts

Find top NTLM experts

Effective Approaches for Finding NTLM Experts

Find top NSM experts

Effective Approaches to Find NSM Experts

Find top NoSQL experts

Effective Approaches to Find NoSQL Experts

Find top Nonprofit experts

Effective Approaches to Find Nonprofit Experts

Find top Node.js experts

Effective Approaches to Find Node.js Experts

Find top Nmap experts

Effective Approaches to Finding Nmap Experts

Find top NIST Frameworks experts

Effective Approaches to Find NIST Frameworks Experts

Find top NIST experts

Effective Approaches to Find NIST Experts

Find top NISPOM experts

Effective Approaches to Find NISPOM Experts

Find top Nginx experts

Effective Approaches to Find Nginx Experts

Find top NGFW experts

Effective Approaches to Find NGFW Experts

Find top Network security experts

Effective Approaches to Find Network Security Experts

Find top Nessus experts

Effective Approaches to Find Nessus Experts

Find top NERC CIP experts

Effective Approaches to Find NERC CIP Experts

Find top Neo4j experts

Effective Approaches to Find Neo4j Experts

Find top NATO experts

Effective Approaches to Finding NATO Experts